Copy the lines further down from the one with "0.8711 0.1440" on.

+++
# Relaxed crystal structures (calculated, from a machine-learned potential, ±3 kJ/mol per atom)

MgSnSi2O6
Space group Pbca (No. 61), 80 atoms in the conventional cell
Cell: a = 5.345 Å, b = 19.195 Å, c = 9.033 Å
Mg ×8 at 0.6285 0.1254 0.6508; neighbours 6 O at 2.06–2.17 Å
Si ×8 at 0.5011 0.7353 0.1588; neighbours 4 O at 1.61–1.65 Å
Si ×8 at 0.7029 0.0152 0.3407; neighbours 4 O at 1.60–1.65 Å
Sn ×8 at 0.3720 0.6220 0.4655; neighbours 7 O at 2.22–2.91 Å
O ×8 at 0.9778 0.1955 0.0027; neighbours 1 Si at 1.61 Å, 1 Mg at 2.09 Å, 1 Sn at 2.36 Å
O ×8 at 0.2432 0.4471 0.5032; neighbours 1 Si at 1.60 Å, 1 Mg at 2.06 Å, 1 Sn at 2.46 Å
O ×8 at 0.7071 0.5702 0.8368; neighbours 1 Si at 1.64 Å, 2 Mg at 2.09–2.17 Å, 1 Sn at 2.22 Å
O ×8 at 0.9370 0.4606 0.7331; neighbours 2 Si at 1.64 Å, 2 Sn at 2.82–2.91 Å
O ×8 at 0.9751 0.3205 0.1592; neighbours 1 Si at 1.64 Å, 2 Mg at 2.13–2.17 Å, 1 Sn at 2.22 Å
O ×8 at 0.2608 0.2114 0.2373; neighbours 2 Si at 1.64 Å, 1 Sn at 2.78 Å
Volume 115.9 Å³ per formula unit, formation energy -2692 kJ/mol

Mg14SnSiO16
Space group Cm (No. 8), 64 atoms in the conventional cell
Cell: a = 12.050 Å, b = 12.041 Å, c = 4.394 Å, β = 90.79 °
Mg ×4 at 0.7504 0.7466 0.9963; neighbours 6 O at 1.96–2.22 Å
Mg ×4 at 0.8711 0.8676 0.4918; neighbours 6 O at 2.05–2.36 Å
Mg ×4 at 0.6292 0.6276 0.4854; neighbours 6 O at 2.05–2.23 Å
Mg ×4 at 0.1238 0.6242 0.5031; neighbours 6 O at 2.09–2.24 Å
Mg ×4 at 0.8757 0.3767 0.5056; neighbours 6 O at 2.08–2.23 Å
Mg ×4 at 0.0060 0.7459 0.9999; neighbours 6 O at 2.04–2.23 Å
Mg ×2 at 0.7429 0.5000 0.9963; neighbours 6 O at 2.04–2.20 Å
Mg ×2 at 0.2349 0.5000 0.0032; neighbours 6 O at 2.04–2.39 Å
Si ×2 at 0.9753 0.5000 0.0234; neighbours 3 O at 1.66–1.85 Å
Sn ×2 at 0.4888 0.5000 0.9517; neighbours 6 O at 1.98–2.45 Å
O ×4 at 0.6332 0.3706 0.9923; neighbours 5 Mg at 2.00–2.23 Å, 1 Sn at 2.34 Å
O ×4 at 0.8744 0.6158 0.9978; neighbours 1 Si at 1.85 Å, 5 Mg at 2.11–2.23 Å
O ×4 at 0.8711 0.1440 0.0196; neighbours 5 Mg at 1.96–2.39 Å, 1 Sn at 2.26 Å
O ×4 at 0.1347 0.3634 0.9960; neighbours 5 Mg at 1.98–2.24 Å
O ×4 at 0.0009 0.7469 0.5011; neighbours 6 Mg at 2.09–2.20 Å
O ×2 at 0.7522 0.5000 0.4957; neighbours 6 Mg at 2.10–2.20 Å
O ×2 at 0.2491 0.5000 0.5000; neighbours 6 Mg at 2.13–2.22 Å
O ×2 at 0.5115 0.5000 0.3995; neighbours 2 Sn at 1.98–2.45 Å, 4 Mg at 2.12–2.36 Å
O ×4 at 0.7529 0.7448 0.5013; neighbours 6 Mg at 2.05–2.22 Å
O ×2 at 0.9987 0.5000 0.6517; neighbours 1 Si at 1.66 Å, 4 Mg at 2.19–2.23 Å
Volume 318.7 Å³ per formula unit, formation energy -8466 kJ/mol

Mg6SnSiO8
Space group P1 (No. 1), 16 atoms in the conventional cell
Cell: a = 4.233 Å, b = 4.279 Å, c = 10.312 Å, α = 89.00 °, β = 78.72 °, γ = 88.78 °
Mg ×1 at 0.3529 0.5067 0.9169; neighbours 5 O at 2.01–2.15 Å
Mg ×1 at 0.5351 0.5163 0.5160; neighbours 6 O at 2.05–2.29 Å
Mg ×1 at 0.4343 0.0105 0.7256; neighbours 6 O at 2.09–2.22 Å
Mg ×1 at 0.6640 0.0016 0.2937; neighbours 5 O at 2.12–2.21 Å
Mg ×1 at 0.9459 0.5228 0.7239; neighbours 6 O at 2.11–2.20 Å
Mg ×1 at 0.1525 0.4977 0.3152; neighbours 5 O at 2.06–2.15 Å
Si ×1 at 0.0414 0.9998 0.5040; neighbours 3 O at 1.67–1.85 Å
Sn ×1 at 0.8141 0.0080 0.9914; neighbours 5 O at 2.19–2.24 Å
O ×1 at 0.9145 0.0213 0.7710; neighbours 4 Mg at 2.16–2.19 Å, 1 Sn at 2.23 Å
O ×1 at 0.1534 0.9949 0.3212; neighbours 1 Si at 1.85 Å, 4 Mg at 2.12–2.15 Å
O ×1 at 0.4489 0.5111 0.7186; neighbours 6 Mg at 2.01–2.14 Å
O ×1 at 0.6531 0.5032 0.3126; neighbours 5 Mg at 2.06–2.16 Å
+++

O ×4 at 0.8711 0.1440 0.0196; neighbours 5 Mg at 1.96–2.39 Å, 1 Sn at 2.26 Å
O ×4 at 0.1347 0.3634 0.9960; neighbours 5 Mg at 1.98–2.24 Å
O ×4 at 0.0009 0.7469 0.5011; neighbours 6 Mg at 2.09–2.20 Å
O ×2 at 0.7522 0.5000 0.4957; neighbours 6 Mg at 2.10–2.20 Å
O ×2 at 0.2491 0.5000 0.5000; neighbours 6 Mg at 2.13–2.22 Å
O ×2 at 0.5115 0.5000 0.3995; neighbours 2 Sn at 1.98–2.45 Å, 4 Mg at 2.12–2.36 Å
O ×4 at 0.7529 0.7448 0.5013; neighbours 6 Mg at 2.05–2.22 Å
O ×2 at 0.9987 0.5000 0.6517; neighbours 1 Si at 1.66 Å, 4 Mg at 2.19–2.23 Å
Volume 318.7 Å³ per formula unit, formation energy -8466 kJ/mol

Mg6SnSiO8
Space group P1 (No. 1), 16 atoms in the conventional cell
Cell: a = 4.233 Å, b = 4.279 Å, c = 10.312 Å, α = 89.00 °, β = 78.72 °, γ = 88.78 °
Mg ×1 at 0.3529 0.5067 0.9169; neighbours 5 O at 2.01–2.15 Å
Mg ×1 at 0.5351 0.5163 0.5160; neighbours 6 O at 2.05–2.29 Å
Mg ×1 at 0.4343 0.0105 0.7256; neighbours 6 O at 2.09–2.22 Å
Mg ×1 at 0.6640 0.0016 0.2937; neighbours 5 O at 2.12–2.21 Å
Mg ×1 at 0.9459 0.5228 0.7239; neighbours 6 O at 2.11–2.20 Å
Mg ×1 at 0.1525 0.4977 0.3152; neighbours 5 O at 2.06–2.15 Å
Si ×1 at 0.0414 0.9998 0.5040; neighbours 3 O at 1.67–1.85 Å
Sn ×1 at 0.8141 0.0080 0.9914; neighbours 5 O at 2.19–2.24 Å
O ×1 at 0.9145 0.0213 0.7710; neighbours 4 Mg at 2.16–2.19 Å, 1 Sn at 2.23 Å
O ×1 at 0.1534 0.9949 0.3212; neighbours 1 Si at 1.85 Å, 4 Mg at 2.12–2.15 Å
O ×1 at 0.4489 0.5111 0.7186; neighbours 6 Mg at 2.01–2.14 Å
O ×1 at 0.6531 0.5032 0.3126; neighbours 5 Mg at 2.06–2.16 Å